In my reading as I prepared for my Advent sermons I came across a wonderful essay by David Bennett about the nature of waiting. Christmas will come quickly, but still there is waiting to be done. Ask a child if there is painful waiting for the arrival of Christmas and you’ll get a dramatic ‘yes’! David Bennett writes”

“It seems that as the world becomes supposedly less complicated through technological advances, we still find ourselves waiting. Waiting for that package to arrive that we ordered online in record speed. Waiting in line at the self-checkout station at the supermarket, designed to eliminate the evils of waiting. Waiting for that great job to come along. It never ends. The average person will spend 5 years of his or her life waiting in line, 2 years playing telephone tag, and six months sitting at red lights. That is over 7 and a half years of waiting, at best doing nothing, or at worst experiencing great aggravation! The bottom line is that even in our fast-paced world, with postmodern conveniences, we are all waiting for something.

You think we have it rough, how about waiting thousands of years, not for something minor like groceries, but for the king whose eternal reign would end the oppression of the world? In the Old Testament we read of successive generations being born and passing away without a hint of fulfillment. The ancient Hebrew patriarchs, kings, prophets, and priests waited expectantly for the coming of the Messiah. The prophet Isaiah expresses this hope:

It shall come to pass in the latter days that the mountain of the house of the LORD shall be established as the highest of the mountains, and shall be raised above the hills; and all the nations shall flow to it, and many peoples shall come, and say: "Come, let us go up to the mountain of the LORD, to the house of the God of Jacob; that he may teach us his ways and that we may walk in his paths." For out of Zion shall go forth the law, and the word of the LORD from Jerusalem. He shall judge between the nations, and shall decide for many peoples; and they shall beat their swords into plowshares, and their spears into pruning hooks; nation shall not lift up sword against nation, neither shall they learn war any more. O house of Jacob, come, let us walk in the light of the LORD” (Isaiah 2:2-5, RSV).

Then, hundreds of years later, born in Bethlehem, a small town in the Roman Empire, their hope is finally realized, but with a twist, because Jesus is not the earthly warrior-king many expected. And even after waiting, the final realization of the Messiah's eternal reign is still yet to be seen, coming in the future, when the baby born in Bethlehem returns in power to judge the living and the dead.

During the Advent season we symbolically participate in the waiting of the patriarchs, kings, prophets, and priests, as we await Christ's final and glorious return. Through prayer, worship, and the signs and symbols of Advent, we groan with Isaiah for a day when weapons will be turned into agricultural instruments. We cry out with Zechariah, rejoicing that the dawn from on high is breaking upon us. We pray with the likes of Adam, Job, Hannah, Solomon, Micah, and millions of others, named and unnamed, many whose expectations of the future kingdom may have been hazy, yet who still yearned for something more complete and more "real" than what they knew.

We legitimately cry out Maranatha, Come Lord! with the Apostle Paul. When God the Word became man in Christ, celebrated on Christmas day, the world was sanctified. Something in the fabric of the cosmos shifted as creation became a fitting vehicle for God's redemptive work. Yes, as the season of Advent shows, even waiting finds a holy purpose.”

As we wait in long lines this Advent season, or as we wait for anything really, I think it is important that we remember the waiting of those expecting the Messiah, and always wait with patience, humility, and expectant hope. I know it is difficult, but especially during Advent, waiting prayerfully and patiently, is a good spiritual discipline. It seems like we're all waiting for something, so why not use these experiences to enrich our souls this Christmas by prayerfully waiting, joining our prayers with Isaiah, Zechariah, and all the saints?

I pray that as you and I move through Advent in anticipation of the birth of Jesus, we will wait with confidence that the great promise of John 3:16 “For God so loved the world that he sent his one and only Son” has been and will be fulfilled in a baby born in Bethlehem.

Have a blessed waiting season and a merry Christmas.

Pastor Ray







CHILDREN’S SUNDAY SCHOOL – 10:45 A.M. (during worship)

BRUDER GROUP – time varies


  • Disciples Class – Led by Ruth and Bill Pulley and meets at 9:15 a.m. to 10:00 a.m. on Sundays. They are currently studying the Book of James.
  • The HOMEROOM Group meets at 9:15 a.m and is led by Pastor Ray. The group is studying the LifeTogether book “Developing Your Shape to Serve Others”.
  • The BRUDER Group meets every other week as announced

1 December 2009


At the November 8th Fall Congregational Meeting, a vote was taken and the majority of the members present voted to change the Sunday morning schedule to the following, effective January 3rd 2010:

9:30 am - Choir/musician warm-up

(a table of results from elsewhere)
=====
Relaxed crystal structure (calculated, ±0.03 eV per atom)

### TlGaO3
Space group Pnma (No. 62), 20 atoms in the conventional cell
Cell: a = 5.366 Å, b = 7.701 Å, c = 5.248 Å
Tl ×4 at 0.4529 0.2500 0.5164; neighbours 8 O at 2.19–2.77 Å
Ga ×4 at 0.0000 0.5000 0.5000; neighbours 6 O at 1.97–2.03 Å
O ×4 at 0.9476 0.7500 0.6113; neighbours 2 Ga at 2.03 Å, 2 Tl at 2.19–2.25 Å
O ×8 at 0.7009 0.0604 0.6973; neighbours 2 Ga at 1.97 Å, 3 Tl at 2.19–2.77 Å
Volume 54.2 Å³ per formula unit, formation energy -7.65 eV per formula unit


# Mixtures of solids and their lowest-energy products at 0 K (calculated, from a machine-learned potential)

Au2O3 + CeO2: no products of lower energy found

IrI3 + Ho ⟶ Ir + HoI3
Formation energies (eV): IrI3 -0.72; Ho 0.00; Ir 0.00; HoI3 -6.02.
ΔE = 1×(0.00) + 1×(-6.02) − 1×(-0.72) − 1×(0.00) = -5.30 ± 0.1 eV

Ag2S + La2S3 ⟶ 2 Ag + 2 LaS2
Formation energies (eV): Ag2S -0.31; La2S3 -12.45; Ag 0.00; LaS2 -6.44.
ΔE = 2×(0.00) + 2×(-6.44) − 1×(-0.31) − 1×(-12.45) = -0.12 ± 0.3 eV

Yb2Se3 + SrSe: no products of lower energy found

Rb2O + 3 MoO3 ⟶ Rb2Mo3O10
Formation energies (eV): Rb2O -3.358; MoO3 -7.804; Rb2Mo3O10 -31.917.
ΔE = 1×(-31.917) − 1×(-3.358) − 3×(-7.804) ≈ -5.15 ± 0.2 eV

5 Ce2Se3 + 4 HgSe ⟶ 4 Hg + Ce10Se19
Formation energies (eV): Ce2Se3 -11.25; HgSe -0.55; Hg 0.00; Ce10Se19 -58.63.
ΔE = 4×(0.00) + 1×(-58.63) − 5×(-11.25) − 4×(-0.55) = -0.18 ± 1.3 eV

2 HBr + 2 Na ⟶ H2 + 2 NaBr
Formation energies (eV): HBr -0.58; Na 0.00; H2 0.00; NaBr -3.68.
ΔE = 1×(0.00) + 2×(-3.68) − 2×(-0.58) − 2×(0.00) = -6.20 ± 0.3 eV

7 PtTe + MgTe ⟶ MgPt3 + 4 PtTe2
Formation energies (eV): PtTe -0.615; MgTe -2.151; MgPt3 -2.182; PtTe2 -1.181.
ΔE = 1×(-2.182) + 4×(-1.181) − 7×(-0.615) − 1×(-2.151) ≈ -0.45 ± 0.5 eV

* * *

# Solid-state reactions, energies at 0 K

Au2O3 + 5 N2O5 → 2 AuN5O14   -41 ± 30 kcal/mol
CdSe + 2 Dy2Se3 → CdDy4Se7   10 ± 8 kcal/mol
CoO + ZnO → ZnCoO2   4 ± 1.5 kcal/mol
SnF4 + LuF3 → LuSnF7   -19 ± 1.5 kcal/mol
5 Ta2O5 + 3 Rb2O → 2 Rb3Ta5O14   -283 ± 15 kcal/mol
5 Fe2O3 + 3 Nd2O3 → 2 Nd3Fe5O12   -61 ± 15 kcal/mol


## Relaxed crystal structure (calculated, ±3 kJ/mol per atom)

Zn3V3As4O16
Space group P2_1 (No. 4), 52 atoms in the conventional cell
Cell: a = 8.962 Å, b = 4.981 Å, c = 14.942 Å, β = 104.26 °
V ×2 at 0.1087 0.0692 0.8711; neighbours 6 O at 1.87–2.29 Å
V ×2 at 0.4220 0.9601 0.6308; neighbours 6 O at 1.87–2.34 Å
V ×2 at 0.2306 0.5500 0.7449; neighbours 4 O at 1.68–2.19 Å, 1 As at 2.55 Å
Zn ×2 at 0.8668 0.7718 0.4701; neighbours 4 O at 1.88–2.07 Å
Zn ×2 at 0.7391 0.0610 0.0302; neighbours 4 O at 1.90–2.21 Å
Zn ×2 at 0.7572 0.0033 0.7515; neighbours 6 O at 2.03–2.20 Å
As ×2 at 0.6658 0.5206 0.5977; neighbours 4 O at 1.67–1.73 Å
As ×2 at 0.0596 0.9385 0.6697; neighbours 3 O at 1.72–1.82 Å, 1 V at 2.55 Å
As ×2 at 0.5241 0.5559 0.1493; neighbours 3 O at 1.70–1.96 Å
As ×2 at 0.8591 0.5066 0.9066; neighbours 4 O at 1.64–1.76 Å
O ×2 at 0.2742 0.0085 0.5037; neighbours 1 As at 1.73 Å, 1 Zn at 1.93 Å, 1 V at 2.04 Å
O ×2 at 0.0230 0.6178 0.2570; neighbours 1 As at 1.72 Å, 1 V at 2.00 Å, 1 Zn at 2.08 Å
O ×2 at 0.9629 0.0288 0.5578; neighbours 1 As at 1.74 Å, 2 Zn at 1.88–2.07 Å
O ×2 at 0.4867 0.2214 0.4361; neighbours 1 As at 1.67 Å, 1 V at 1.87 Å
O ×2 at 0.5863 0.8786 0.9403; neighbours 1 As at 1.70 Å, 1 Zn at 1.90 Å
O ×2 at 0.7928 0.4428 0.0063; neighbours 1 As at 1.76 Å, 1 V at 1.93 Å, 1 Zn at 2.02 Å
O ×2 at 0.7730 0.8603 0.1497; neighbours 2 V at 1.84–1.87 Å, 1 Zn at 2.00 Å
=====
(end of the data)

10-11 am - Worship

10:20 – 11 am - Children’s classes (during worship)

11 – 11:30 am - Coffee Fellowship

11:30 am - Adult Sunday School Classes

(Adult classes may elect to meet at times outside of this schedule)


Our beautiful, inspirational candlelight Christmas Eve service will again be held on December 24th at 11:00 p.m. Please plan to attend and bring your family and friends. This is a great way to usher in Christmas and to remember the real reason to celebrate.


The Keenagers Holiday Dinner will be held on Thursday, December 3rd at 12:00 noon at Ponderosa. We will have a private dining area and can order either from the menu or the buffet. Call Rolene at 72304397 for reservations by December 1st



Our congregation has been invited by the Mid-Michigan Baptist Association (formerly known as the North Area) to attend an Advent Celebration hosted by Judson Baptist Church on Sunday, December 6th. Activities include: dinner at 6:00 pm provided by Judson Baptist; church gift exchange, sharing of music and creative arts, and sharing of individual church’s visions and prayer needs. Contact Pastor Ray for more information


Church office hours during December will be from 8:30 am to 12:30 p.m. Monday, Tuesday and Thursday. During the Christmas holiday, the office will be open on December 21, 22, and 23 and 28, 29 and 30.



Christmas Poinsettias – If you wish to donate poinsettias for Christmas, please fill out the form available in the Welcome Center and put it in the collection plate, or contact the office by December 17th to be included in the bulletin. Poinsettias may be dropped off on Saturday, December 19th by noon and picked up after the Christmas Eve service.

Pastor’s Christmas Love Gift - During December, Christmas Love gifts for our pastor and family will be collected. Please use the special envelope available in the pews and place your gift in the Sunday offering plate or in the decorated collection box on the Welcome Center table.

Christmas Offering – The Christmas offering for 2009 will be split between the Shiawassee County Hunger Network and the Shiawassee Child Abuse Prevention Council.

Food Baskets for the Needy – Again this year, in place of adopting a family, we are asking the congregation so support our Fellowship and Caring and Mission & Outreach Ministry teams with the project of providing food baskets for the needy. We are using the money we collected from the cookie sale, but could also use donations of canned, boxed and other non-perishable food items. These items can be brought directly to the church kitchen. Also, if you can help supply fresh produce, cash donations or other items, please contact Mary Johns or Laura Lee Strawser.


Collection boxes are located throughout Shiawassee County for the U.S. Marine Corps Toys for Tots program. Please help needy children in the area by dropping off a new, unwrapped toy to any drop-off location.


Cookie Sale - A “huge” THANK YOU to everyone who helped in any way on the Craft Sale Cookie booth. We had a busy, successful day. With what we sold and donations that were given, we raised $669.60 to use toward food baskets. Thank you for all of your support.

Prayer Shawls - Prayer shawls continue to come in. We ordered labels to sew in them. If you know of someone who would be comforted by a prayer shawl, please contact Mary Johns or Pastor Ray. If you want to make one and need either a pattern or yarn, contact Mary Johns.



Don’t forget the new policy regarding overnight parking in our parking lot. There will be no parking from 10:00 pm to 8:00 am from November 1st thru March 31st so that snow can be plowed efficiently during the winter months.



The Property & Finance Ministry Team would like to thank Richard Bruder for donating and installing additional heat tapes to the roof pipes. This will be a big help in the cold winter months to keep them from freezing. Thanks Richard!!


If you are enjoying the new worship bulletins, could you find it in your heart to make a small donation towards their purchase? Money for the last nine months of bulletins has already been donated, and we are hoping to continue using these beautiful scripture verses and bulletin pictures. Mark your offering envelope “Bulletins”. Thanks to those who have already pledged or sent money to help out.


In past years, a number of members and friends of the congregation have joined together to make one of the $1700 monthly “Welcome Center” mortgage payments in memory of Pastor Earl Skinner. If you would like to join this group or continue being a part of this effort to reduce our debt and honor Pastor Earl, please contact John Creighton and indicate what amount you will contribute. We are asking that your commitment be made for a 3-year period. Pledge forms are available and will be sent to you upon request.


Once again, our congregation did a great job in donating shoebox gifts for Operation Christmas Child. The children helped collect 46 boxes on Sunday, November 15th. Thanks to all who contributed boxes and cash. Special thanks to Shannon Sadilek and Heather Valley for their leadership on this project.

Letter from Rick and Anita Gutierrez – South Africa

Dear Friends at First Baptist Owosso,

Hello from Rick, Anita, Marc and Paul in South Africa to this blessed fellowship. Thank you for allowing me to bring the message on August 30th, and to visit again on September 17th. You will always be easy to find now. Thank you for your very generous dealing with our mission, with donations totaling $923.54 in August!! Wow, that was a very important shot in the arm for 2009. Our prayers are with you as you go forward with the gospel and loving ministry in Owosso and beyond.

Yours in Christ, Rick Gutierrez


From: Secret Place for November 8, 2009

THOUGHT FOR TODAY: Do not withhold good from those to whom it is due, when it is in your power to do it. Proverbs 3:27

My daughter saw a new printer box sitting in our living room this morning and asked me why it was there. I explained that our music and education leader had a quirky, slow printer, so my husband and I had decided to meet her need for a better one. “Shouldn’t the church have bought her a new one?” Miranda asked. “We are the church!” I told her.

I have heard so many people ask my daughter’s question: Shouldn’t the church do that? Shouldn’t the church create a program? Send a pastor? Take a collection? Appoint a committee? Sometimes the answer may be year. But how many of the needs in our churches could we step up and meet ourselves, with just a little time or money? A new printer was not a big investment for us, but it paid big dividends.

Prayer: Lord, forgive me for the times I have sat back and waited for someone else to take care of something when it was in my power to do it; in Jesus my Lord, amen.

,,,,,,Jennifer Aaron-Kelso, Washington



Are you interested, willing and able to offer your gifts in leading God’s people in worship on Sunday mornings? The Music and Worship Ministry Team and Pastor Ray are eager to begin using lay worship leaders for the worship services through the remainder of 2009 and into 2010. If you are willing to stretch your gifts and be used by God in worship leadership please contact Pastor Ray through the Church office.



Thank you so much for all the prayers, cards, and visits during my recent hip surgery and recuperation. What a joy to have a loving church family! God bless!

Marilyn Dixon




Six-year-old Lisa and her four-year-old brother Tim were sitting together with their parents in church, when Tim started giggling and talking out loud. “You’re not supposed to talk loud in church!” “Why?” Who’s going to stop me?” Tim asked. Lisa pointed to the back of the church and said, “See those two men standing by the door? They’re hushers.”


From: Daily Bread

Submitted by: Marilyn Dixon


Oswald Chambers once wrote” “It is not God’s promises we need, it is (God) Himself.” At Christmastime, we often say, “God’s presence is more important than presents.” But the amount of time and effort we spend on shopping for gifts may indicate otherwise. In certain parts of the world, people give gifts on December 6th. By doing so, they have the rest of the month to focus on Jesus and the wonder of His birth, God’s perfect gift to us. When we say we want God’s presence more that presents from others, perhaps we’re being truthful. But how many of us can honestly say that we want God’s presence more than His presents?

Often we want gifts from God more than we want God Himself. We want health, wealth, knowledge, a better job, a better place to live. God may indeed want to give us these things, but we can’t have them apart from Him. As David said, “In Your presence is fullness of joy” (Ps. 16:11). Presents may make us happy for a time; earthly gifts from God may make us happy temporarily, but fullness of joy comes only when we remain in a right relationship with God.

So, what would Christmas be like if we truly celebrated God’s presence?...... Julie Ackemman Link

Lord, we want to remember You and Your coming in

special ways this Christmas. Give us creativity and

thoughtfulness in our planning. Help us to focus on Your

presence and not on what we hope to give or receive





12/06Bob Johns12/06Angie Henderson & Carol Paksi

12/13Carol Paksi12/13Bob & Mary Johns

12/20Doreen Bouck12/20Mable Reid & Peggy Bucsi

12/27Betty Kelsey12/27Ruth Roszman & Lola Jean Smith


12/06Mable Reid & Heather Valley Fellowship & Caring Team –

12/13Carol Paksi Jeri Bandkau, Karen DeLong

12/20Lola Jean Smith Char Elliott, Mary Johns

12/27Rolene Zacharda & Karen DeLong

USHERS:Doug Sadilek, Shannon Sadilek, Chris Valley, Heather Valley